Count the lines further down that hold "structures".

____________
Relaxed crystal structures (calculated, machine-learned potential, ±1.5 kcal/mol per atom)

PuHg2In
Space group Fm-3m (No. 225), 16 atoms in the conventional cell
Cell: a = 7.213 Å
Pu ×4 at 0.0000 0.0000 0.5000
In ×4 at 0.0000 0.0000 0.0000
Hg ×8 at 0.2500 0.2500 0.7500
Volume 93.8 Å³ per formula unit, formation energy -36 kcal/mol

Na6InTa3Si6O24
Space group P1 (No. 1), 40 atoms in the conventional cell
Cell: a = 8.928 Å, b = 8.949 Å, c = 8.955 Å, α = 60.10 °, β = 60.11 °, γ = 60.63 °
Na ×1 at 0.4960 0.9990 0.5106
Na ×1 at 0.9959 0.4868 0.0095
Na ×1 at 0.5834 0.7876 0.2466
Na ×1 at 0.3762 0.2393 0.7605
Na ×1 at 0.1298 0.2323 0.3808
Na ×1 at 0.8910 0.7620 0.5923
Ta ×1 at 0.6463 0.5600 0.6507
Ta ×1 at 0.8571 0.9340 0.8553
Ta ×1 at 0.3562 0.4369 0.3467
In ×1 at 0.1425 0.0625 0.1455
Si ×1 at 0.9633 0.7396 0.2496
Si ×1 at 0.0366 0.2636 0.7447
Si ×1 at 0.5399 0.7619 0.9469
Si ×1 at 0.2505 0.7525 0.5414
Si ×1 at 0.4666 0.2444 0.0480
Si ×1 at 0.7466 0.2422 0.4650
O ×1 at 0.4201 0.7151 0.5908
O ×1 at 0.7260 0.7526 0.9518
O ×1 at 0.5662 0.2690 0.4395
O ×1 at 0.2809 0.2619 0.0462
O ×1 at 0.1300 0.5486 0.2926
O ×1 at 0.9906 0.8931 0.2651
O ×1 at 0.8852 0.4538 0.6764
O ×1 at 0.9788 0.1019 0.7680
O ×1 at 0.5930 0.7415 0.7545
O ×1 at 0.0637 0.7693 0.7156
O ×1 at 0.4364 0.2483 0.2407
O ×1 at 0.9251 0.2468 0.2898
O ×1 at 0.4809 0.5905 0.1296
O ×1 at 0.2512 0.9311 0.3631
O ×1 at 0.5360 0.4128 0.8829
O ×1 at 0.7709 0.0573 0.6436
O ×1 at 0.3805 0.9474 0.9588
O ×1 at 0.2802 0.5795 0.4974
O ×1 at 0.6335 0.0600 0.0127
O ×1 at 0.6941 0.4073 0.5302
O ×1 at 0.7639 0.7258 0.4044
O ×1 at 0.9490 0.7722 0.0605
O ×1 at 0.2304 0.2566 0.5752
O ×1 at 0.0553 0.2528 0.9166
Volume 509.1 Å³ per formula unit, formation energy -2648 kcal/mol

KCeS2
Space group R-3m (No. 166), 12 atoms in the conventional cell
Cell: a = 4.201 Å, c = 21.771 Å
K ×3 at 0.0000 0.0000 0.5000
Ce ×3 at 0.6667 0.3333 0.3333
S ×6 at 0.6667 0.3333 0.5966
Volume 110.9 Å³ per formula unit, formation energy -199 kcal/mol

Lu5Pt2Sb
Space group I4/mcm (No. 140), 32 atoms in the conventional cell
Cell: a = 7.577 Å, c = 13.048 Å
Lu ×4 at 0.0000 0.0000 0.5000
Lu ×16 at 0.6554 0.1554 0.1406
Sb ×4 at 0.5000 0.5000 0.2500
Pt ×8 at 0.1391 0.6391 0.0000
Volume 187.3 Å³ per formula unit, formation energy -192 kcal/mol
____________

1